2. The Unbelieving Orphan

The page is interrupted here by simulation data:
=====
Reaction enthalpies from bond strengths (calculated, gas phase, 298.15 K, bond dissociation enthalpies in kcal/mol, ±0.6 kcal/mol)

CC(=O)c1nc(-c2ccccc2)cs1 + ClCl → CC(=O)c1nc(Cl)cs1 + Clc1ccccc1; broken C-C in CC(=O)c1nc(-c2ccccc2)cs1 121.5, Cl-Cl in ClCl 57.8; formed C-Cl in CC(=O)c1nc(Cl)cs1 96.9, C-Cl in Clc1ccccc1 96.9; ΔH 179.3 - 193.8 = -14.5 kcal/mol


## Heats of reaction, calculated (isolated molecules, 298.15 K, from a machine-learned potential, ±0.03 eV)

reaction,reaction enthalpy (eV)
CP(C)(=O)CC(=O)OCCl + methane (C) → CCP(C)(C)=O + O=COCCl,0.535
CP(C)(=O)CC(=O)OCCl + chlorine (ClCl) → CP(=O)(CCl)CC(=O)OCCl + hydrogen chloride (Cl),-1.000
CP(C)(=O)CC(=O)OCCl + water (O) → CP(C)(=O)CC(=O)OCO + hydrogen chloride (Cl),-0.058
CP(C)(=O)CC(=O)OCCl + chlorine (ClCl) → CP(C)(=O)C(Cl)C(=O)OCCl + hydrogen chloride (Cl),-0.953
CP(C)(=O)CC(=O)OCCl + water (O) → CP(C)(=O)CC(=O)O + OCCl,0.016
CP(C)(=O)CC(=O)OCCl + methane (C) → CC(=O)OCCl + trimethylphosphine oxide (CP(C)(C)=O),0.141
SC1C=CCCC1Oc1ccccc1 + hydrogen chloride (Cl) → SC1CC(Cl)CCC1Oc1ccccc1,-0.680
SC1C=CCCC1Oc1ccccc1 + hydrogen bromide (Br) → SC1C(Br)CCCC1Oc1ccccc1,-0.712
SC1C=CCCC1Oc1ccccc1 + chlorine (ClCl) → SC1C=CCCC1(Cl)Oc1ccccc1 + hydrogen chloride (Cl),-1.350
SC1C=CCCC1Oc1ccccc1 + hydrogen chloride (Cl) → SC1C(Cl)CCCC1Oc1ccccc1,-0.620
SC1C=CCCC1Oc1ccccc1 + chlorine (ClCl) → SC1C=CCCC1Oc1cccc(Cl)c1 + hydrogen chloride (Cl),-1.277
SC1C=CCCC1Oc1ccccc1 + water (O) → OC1CCCC(Oc2ccccc2)C1S,-0.470
SC1C=CCCC1Oc1ccccc1 + chlorine (ClCl) → SC1C=CCC(Cl)C1Oc1ccccc1 + hydrogen chloride (Cl),-1.271
SC1C=CCCC1Oc1ccccc1 + water (O) → OC1CCC(Oc2ccccc2)C(S)C1,-0.447


Conformers, calculated (isolated molecules, atoms numbered as in the SMILES, hydrogens last, ±0.4 kJ/mol):

**C#C/C=C\CO[C@@H](C=C)P(C)C**

conformer	shape	ΔE (kJ/mol)
1	C3-C4-C5-O6 -115°; C4-C5-O6-C7 78°; C5-O6-C7-C8 83°; O6-C7-C8-C9 12°; O6-C7-P10-C11 53°	0.00
2	C3-C4-C5-O6 131°; C4-C5-O6-C7 -176°; C5-O6-C7-C8 80°; O6-C7-C8-C9 12°; O6-C7-P10-C11 53°	2.36
3	C3-C4-C5-O6 133°; C4-C5-O6-C7 87°; C5-O6-C7-C8 82°; O6-C7-C8-C9 11°; O6-C7-P10-C11 54°	6.52
4	C3-C4-C5-O6 111°; C4-C5-O6-C7 -74°; C5-O6-C7-C8 156°; O6-C7-C8-C9 6°; O6-C7-P10-C11 -82°	6.91
5	C3-C4-C5-O6 -119°; C4-C5-O6-C7 75°; C5-O6-C7-C8 81°; O6-C7-C8-C9 16°; O6-C7-P10-C11 -64°	7.02

**CSCC(=O)N(C)CCCl**

conformer	shape	ΔE (kJ/mol)
1	C1-S2-C3-C4 60°; S2-C3-C4-O5 -98°; C3-C4-N6-C7 5°; C4-N6-C8-C9 -76°; N6-C8-C9-Cl10 -63°	0.00
2	C1-S2-C3-C4 -62°; S2-C3-C4-O5 101°; C3-C4-N6-C7 4°; C4-N6-C8-C9 -73°; N6-C8-C9-Cl10 -62°	1.12
3	C1-S2-C3-C4 -63°; S2-C3-C4-O5 99°; C3-C4-N6-C7 179°; C4-N6-C8-C9 100°; N6-C8-C9-Cl10 178°	4.68
4	C1-S2-C3-C4 62°; S2-C3-C4-O5 -97°; C3-C4-N6-C7 -178°; C4-N6-C8-C9 93°; N6-C8-C9-Cl10 177°	6.38
5	C1-S2-C3-C4 -60°; S2-C3-C4-O5 101°; C3-C4-N6-C7 -178°; C4-N6-C8-C9 98°; N6-C8-C9-Cl10 74°	8.83

**NC(=O)[C@@H](Br)Cc1ccc(Cl)cc1**

conformer	shape	ΔE (kJ/mol)
1	H14-N1-C2-O3 1°; N1-C2-C4-Br5 -7°; C2-C4-C6-C7 -61°; C4-C6-C7-C8 83°	0.00
2	H14-N1-C2-O3 178°; N1-C2-C4-Br5 -8°; C2-C4-C6-C7 -59°; C4-C6-C7-C8 85°	0.01
3	H14-N1-C2-O3 -173°; N1-C2-C4-Br5 -16°; C2-C4-C6-C7 167°; C4-C6-C7-C8 -77°	3.56
4	H14-N1-C2-O3 165°; N1-C2-C4-Br5 83°; C2-C4-C6-C7 73°; C4-C6-C7-C8 86°	4.38
=====
(end of the data)

THE vicomte François-Édouard de Foucauld de Pontbriand married Marie-Elizabeth de Morlet, on the 15th May 1855. They were both profoundly Catholic, as we have seen, and resolved to bring up their children according to the ideal illustrated by the virtues of so many of their forebears.
Their first son, Charles, was born in 1856, but the child died after only a few months. Fortunately, a little Charles-Eugène was born at Strasbourg on the 15th September 1858. He will be followed by Marie, born on the 13th August 1861.
« A boy and a girl ! The happiness which must have been complete in the Foucauld household then began to desert them. For inexplicable reasons, Édouard changed completely and went through periods of such deep depression that he became incapable of work and of leading a normal life. There was talk of neurasthenia, and various doctors were consulted. The round of the doctors begins and will never cease. » Elizabeth will quickly lose hope of ever seeing him cured. Édouard will enjoy periods of remission during which time he is able to return to his family. « Then he will relapse into melancholy. The crises become more and more frequent. He will sink into total despondency and will end in a state of quiet delirium, incapable of recognising the members of his family or of talking to them. » (Marguerite Castillon du Perron, Charles de Foucauld, Grasset, 1982, p. 22)
Charles, therefore, grows up away from his father. The vicomtesse and her two children move in with her father, Colonel de Morlet who, in 1842, marries a second time. His new wife is Marie-Anne Amélie de Latouche, whom Charles nicknamed “ Bonne Mémé ”.

and her two children.
« Every morning and evening Elizabeth de Foucauld took Charles’s hands, joined them and showed him how to pray. The two of them knelt down before the little altar placed on the chest of drawers in his bedroom, and, as it was the month of May, the altar was adorned with a statue of Our Lady and vases of flowers renewed daily. But that is not sufficient. God is present everywhere. He has created all things and we must ceaselessly give Him thanks. She would often take him for walks to have him discover the beauty of the world and to teach him to make the sign of the Cross before all the many crosses set up at the cross-roads. She would send him to gather violets, cowslips, buttercups and daisies and help him to form them into bouquets to be placed at the foot of the roadside shrines along the way. Together they would say their “ Hail Marys ”. They were moments of happiness for Charles and left him feeling a great peace. This peace and this sweetness, however, are not really joy. Without being able to define it, Charles senses a mystery and suffers through not knowing it. » (Castillon, p. 20)
The dominant memory the poor little orphan will keep of his mother is of a « very sad » maman. On the approach of a third birth, the vicomtesse dies of a miscarriage on the 13th March 1864, murmuring : « May God’s will be done and not ours. » She was only thirty six. Her husband, in his turn, died in the August of that same year, aged forty-four. The children were then entrusted for a few weeks to their paternal grandmother, the vicomtesse Charles-Armand de Foucauld, who had also just lost her husband. As she was taking the children back on the 6th October 1864, the vehicle was attacked by a herd of cows. Struck with terror and fearing that the children were in danger of being trampled on, she had a sudden heart attack and fell down dead beneath their eyes. So many bereavements in only a few months for children of six and three !
By way of family, all they were left with was Aunt Inès Moitessier, their father’s sister, with her two daughters, and Colonel de Morlet and his wife, who made Charles and Marie welcome. This grandfather, of whom they were very fond, was a former student of the Paris Polytechnique, a brilliant colonel and a keen archaeologist. He lived in Strasbourg and gave the children a very gentle upbringing.
This unhappy childhood is lit by a ray of light : the holidays spent at Louye with the Moitessiers, who surround the two orphans with maternal care.

Aunt Inès was very rich. She had married Sigismond Moitessier, a banker, considerably older than herself, and a widower at that. A daring, clever and powerful man, his fortune was recent. His family had gone over to the Orleanists, to Louis-Philippe “ king of the streets ”. He himself appreciated the ideas of the encyclopædists and of Rousseau.
Of a superior intelligence, an incomparable mistress of the home and accomplished woman of the world, Inès Moitessier formed, with her husband, a very united couple. She shared her husband’s modern ideas, but she was also deeply pious. They both used their power and their money to honour God and to help the poor. Charles was to be very happy with them.
Their elder daughter, Marie, was of a very keen faith and showed an astonishing fervour for her age. She was fourteen and she welcomed her orphaned cousins with great affection. She took them to Mass every morning and then to kneel before the Blessed Sacrament and the statue of the Sacred Heart.
On the 19th July 1870, Napoleon III declared war on Prussia. Colonel Morlet weighed up the risks of a German occupation and decided to leave Strasbourg to live at Rennes with his family. After the disaster of Sedan, they fled to Switzerland.
On the 26th February 1871, France ceded Alsace and the north of Lorraine to Germany, after which the Morlets came back to France and settled in Nancy. The Father Delsor, who undertook to help Charles catch up with the studies he had missed for a year, judged him to be « intelligent, taking an interest in his studies, of a gentle character, more girl than boy ». He is no fighter !
In the autumn of 1871, he starts the Lycée in class three : he is thirteen years old. On the 28th April 1872, he makes his first Holy Communion and is confirmed by Bishop Foulon in the cathedral of Nancy. Charles de Foucauld will himself say of his first Communion that it was « very pious », and made after « a long and good preparation », a Communion « surrounded with graces and the encouragement of an entire Christian family, beneath the eyes of the beings I cherished most in the world. » His cousin, Marie Moitessier, came especially from Paris for the occasion and brought him a gift, “ Les Élévations sur les Mystères ” by Bossuet. After his conversion, this will be his first reading.

Proton affinities (computed, gas phase, 298.15 K, from a machine-learned potential, ±1.7 kJ/mol):

O=CCOO:

| ion formed | atom | proton affinity (kJ/mol) |
| --- | --- | --- |
| OOCC=[OH+] | O | 777.8 |
| O=CC[OH+]O | O | 706.1 |

OCCCOO:

| ion formed | atom | proton affinity (kJ/mol) |
| --- | --- | --- |
| OOCCC[OH2+] | O | 838.1 |

Charles was happy at the Lycée ; he liked his teachers and he made friends, Gabriel Tourdes in particular, with whom he stayed in correspondence all his life. But they both lost the faith during those years of study. They certainly received a very good humanist culture but, later, Father de Foucauld would vigorously denounce the lack of philosophy and the atmosphere of immorality and incredulity of our high schools. We need to quote these all too unknown texts of his in these times when secularism is again virulently perverting our young people.
« A good, true philosophy, not just for the sake of passing exams, but for the good of one’s soul : if our dear Olivier, if I, had studied a true philosophy we would not have experienced doubt. Our doubt and that of so many others had only one cause : ignorance. We regarded difficulties that had been solved centuries ago as insoluble, but no one ever taught us that they had been solved. » (To Marie de Bondy, letter of 1st October 1897)
The poor orphan obviously had no one to talk to ; his grandfather was too old, and he was not going to find a master at the Lycée capable of answering his questions !
To his brother-in-law Raymond de Blic, he wrote on 12th December 1899 :
« How I understand your sadness at seeing the way things are going in France ! Never, dear friend, agree to sending your children to the university ! I was there, and I know what it is ! Even those teachers who are not bad – and none of mine were bad ; on the contrary, they were all very respectable – but even they do harm in that they are neutral, and young people need to be instructed not by those who are neutral, but by believing and holy souls, by men, moreover, who are learned in matters of religion and who know how to give an account of their beliefs and who can inspire in the young people a firm confidence in the truth of their faith. It would be better to do as your ancestors, who came over from England to France, and who went abroad or sent their children overseas rather than deprive them of a religious education given by priests ! Let us seek first the Kingdom of Heaven and all the rest will be given us over and above.... Apart from teachers who are nearly always neutral, rarely good, there is the milieu of detestable friends. Even the good teachers, moreover, cannot make up for religious instruction given by religious – an infinite good ! Even the good teachers will utter stupidities in philosophy, and will give vent to heresies without knowing it or meaning it ! How fortunate you are to have received a religious education with the Jesuits ! And how happy your children are to be having this good fortune ! For all the world, come what may, do not give way on this point ! »
He will even offer to have his nephews at Notre Dame des Neiges in order to save their souls :
« Mimi tells me that you are worried that the Jesuits may be expelled. I beg you, never to send your children to government high schools. The teachers do not have the faith, and the pupils are of the worst kind ; the general atmosphere is deadly for souls. If the Freemasons insist on these schools, they have good reason ! I lost the faith there, even though I was given a very pious upbringing and made a very pious First Holy Communion. Let my experience be sufficient in the family, I beg you ! If there is no Jesuit house nearby where you can send Charlot, in case the Jesuits of Dijon are expelled, you can bring him here for a few years ! He will be made to finish his classes here, piously, in our convent, and then he can do what he likes. » (To Raymond de Blic, 5th March 1901)
Plainly an unrealistic solution, but it shows to what extent lack of philosophy was the main cause of his losing the faith ! Charles de Foucauld will ceaselessly come back to that point.
« I shall begin by making a confession : your faith was only shaken ? Mine was completely dead, for years ! For twelve years, I lived without any faith at all. Nothing seemed to me to be adequately proved. The equal faith with which one follows such diverse religions seemed to me to be a condemnation of them all. And the faith of my childhood seemed less acceptable than any other, with its 1 = 3, which I could not bring myself to state. I found Islam very pleasing with its dogmatic, hierarchical and moral simplicity, but I could clearly see that it was a religion of no divine foundation and that the truth did not lie there. The philosophers all disagree with one another ; I remained twelve years denying nothing and believing nothing, despairing of the truth, not even believing in God, since no proof seemed sufficiently evident... I lived as one can live when the last spark of faith has been snuffed out. By what miracle did God’s infinite mercy bring me back from so far ? » (Lettres à Henri de Castries, Grasset, 1938, p. 94-95)
How can we not immediately emphasise the fact that the Father de Nantes has answered this expectation by creating a school of thought capable of giving an account of our reasons for belief ? Those who were his pupils, more than forty years ago, can bear witness to that. Today, everyone can judge of that by listening to the philosophy course recorded on cassettes and by reading the “ Métaphysique totale ” (French CRC 1981-1982), but also “ L’Apologétique ” (1984-1985) and the “ Morale totale ” (1985-1986). “ Total ” is the right word : a fullness of doctrine capable not only of immunising young minds against all modern errors, but of making them enter into communion with the sweet primary truth.

The text is interrupted here by a table of results:
=====
A distorted molecule, computed positions (Å) and forces (eV/Å, ±0.009). Atoms in the order of the SMILES, hydrogens last

# C=C(C=O)CO/C=C\N

Energy above the relaxed shape: 5.88 eV

C1: at (0.93, 0.56, -1.16); force (5.71, 1.39, -3.01)
C2: at (0.07, 1.32, -0.68); force (-10.38, 2.85, 3.06)
C3: at (-0.34, 2.83, -0.91); force (9.47, -3.71, -2.02)
O4: at (-1.14, 3.54, -0.51); force (-5.12, 2.34, 1.99)
C5: at (-1.20, 0.63, 0.03); force (-2.14, 16.20, -3.09)
O6: at (-1.08, -0.48, 0.36); force (3.29, -18.40, 3.97)
C7: at (-0.10, -0.91, 1.36); force (-1.99, 3.05, 1.84)
C8: at (0.60, -2.05, 1.50); force (-10.05, 3.26, -14.02)
N9: at (0.66, -2.74, 0.13); force (6.09, -0.58, 7.07)
H10: at (0.96, -0.45, -0.96); force (0.32, -2.10, 0.19)
H11: at (1.76, 1.14, -1.67); force (-0.40, -1.36, 0.07)
H12: at (0.64, 3.24, -1.35); force (-0.94, 0.37, -0.54)
H13: at (-2.21, 0.80, -0.62); force (2.32, -0.21, 1.12)
H14: at (-1.39, 1.29, 0.97); force (0.05, 0.07, -0.95)
H15: at (-0.23, -0.09, 2.12); force (0.73, -1.14, -0.24)
H16: at (1.22, -2.19, 2.12); force (8.15, -2.24, 8.33)
H17: at (-0.04, -2.69, -0.45); force (-4.75, 0.34, -2.95)
H18: at (1.02, -3.66, 0.34); force (-0.38, -0.14, -0.83)
=====
-- end --

When the faith is completely lost, there is nothing left to restrain the passions. The first of these in which the young Charles will indulge is reading. Between the age of fourteen and fifteen he will read the whole of his Grandfather’s library, with no discernment. With his pocket money, he will buy 1800 books, of a disconcerting mixture. Similarly, he will give way to gluttony. Some authors, like Madame Castillon du Perron recently, will invent a psychoanalytical cause for this self-indulgence : as an adolescent he was supposedly traumatised and frustrated by the marriage of his dear cousin, Marie, celebrated in April 1874, with Olivier de Bondy, of whom he was supposed to be “ jealous ”. Our Father refutes this crude error. We shall see the role played by the very tender affection that will link him to his cousin. For the moment, she does not play a major part in his life. She is twenty-four, and he is only sixteen. Besides, he never speaks of her in his letters.
At the end of the school year 1874, he was given permission to take his Baccalauréat early and passed with the grade Assez Bien (Quite good). His Grandfather then put him down for the Sainte-Geneviève school in the rue des Postes, Paris, so that he might prepare for the military academy of Saint-Cyr. But Charles grew bored with this school ; he gave way to idleness and every kind of dissipation and aberration. He began a life of debauchery.
Some years later, he will write to Marie de Bondy on the 17th April 1892 :
« At the age of seventeen, I began my second year at the rue des Postes. I think I had never been in such a lamentable state of mind. In a certain way, I behaved more badly at other times, but then some good had grown beside the bad. At the age of seventeen, however, I was all egoism, all impiety and desire for evil ; I was as though in a state of turmoil (...). There was not a trace of faith left in my soul. »
Since he refused to work, the Jesuits expelled him a few months before the competitive exam. His Grandfather paid for him to have a tutor and, after three months, he was allowed to take the entrance exam for Saint-Cyr, coming 82nd out of 512. He enlisted on the 25th October 1876.
CCR n° 291, December 1996